What Are You Doing to Take Care of Yourself?

One of the challenges of caregiving is also taking care of yourself and your other responsibilities. Caregiving can teach you quite a lot about self-care if you let it do so.

What follows is numbers from a calculation that someone left in the text.
Vibrations, computed (isolated molecules, harmonic)

**FC(F)(F)NC(=S)NBr, C2H2BrF3N2S**

Vibrational wavenumbers, cm⁻¹: 39, 88, 98, 124, 176, 274, 338, 364, 436, 452, 529, 576, 598, 639, 730, 763, 817, 976, 1159, 1242, 1244, 1297, 1314, 1448, 1566, 3575, 3600
Zero-point energy: 35.0 kcal/mol
Entropy at 298.15 K (vibrations below 60 cm^-1 counted as 60): 413.8 J/(mol K)
Rotational constants (GHz): 1.468, 0.533, 0.422

**FC(F)(F)NC(=S)NS, C2H3F3N2S2**

Vibrational wavenumbers, cm⁻¹: 40, 87, 99, 134, 199, 300, 320, 394, 408, 470, 479, 558, 570, 608, 653, 735, 808, 868, 977, 1014, 1163, 1240, 1256, 1304, 1326, 1482, 1561, 2619, 3568, 3612
Zero-point energy: 41.2 kcal/mol
Entropy at 298.15 K (vibrations below 60 cm^-1 counted as 60): 407.7 J/(mol K)
Rotational constants (GHz): 1.586, 0.816, 0.596

**FC(F)(F)ONC(=S)Nc1ccco1, C6H5F3N2O2S**

Vibrational wavenumbers, cm⁻¹: 35, 42, 54, 71, 107, 138, 211, 245, 286, 323, 357, 441, 488, 519, 540, 596, 604, 619, 645, 656, 687, 734, 747, 769, 813, 872, 880, 897, 916, 1003, 1030, 1049, 1099, 1170, 1200, 1241, 1256, 1266, 1284, 1305, 1377, 1413, 1487, 1562, 1610, 1658, 3268, 3302, 3310, 3555, 3596
Zero-point energy: 76.2 kcal/mol
Entropy at 298.15 K (vibrations below 60 cm^-1 counted as 60): 473.9 J/(mol K)
Rotational constants (GHz): 1.034, 0.343, 0.271

**FC(F)(F)ONC(=S)Nc1cccs1, C6H5F3N2OS2**

Vibrational wavenumbers, cm⁻¹: 32, 33, 53, 70, 107, 135, 193, 229, 273, 308, 343, 433, 474, 489, 505, 545, 572, 597, 619, 646, 654, 689, 696, 700, 757, 780, 810, 856, 880, 909, 928, 1044, 1073, 1100, 1191, 1242, 1255, 1270, 1303, 1304, 1387, 1393, 1478, 1494, 1550, 1623, 3207, 3228, 3255, 3551, 3592
Zero-point energy: 74.1 kcal/mol
Entropy at 298.15 K (vibrations below 60 cm^-1 counted as 60): 482.5 J/(mol K)
Rotational constants (GHz): 1.046, 0.290, 0.237


Calculated reaction energies (isolated molecules, 298.15 K, from a machine-learned potential, ±0.6 kcal/mol)

reaction: type; reaction enthalpy (kcal/mol); ΔG (kcal/mol)
- Cc1cscn1 + O[N+](=O)[O-] ⇌ Cc1ncsc1[N+](=O)[O-] + O: nitration of the aromatic ring with nitric acid; -24.3; -23.0
- Cc1cscn1 + O[N+](=O)[O-] ⇌ Cc1csc([N+](=O)[O-])n1 + O: nitration of the aromatic ring with nitric acid; -23.9; -22.8
- Cc1cscn1 + ClCl ⇌ ClCc1cscn1 + Cl: chlorination of a saturated carbon; -25.7; -25.3
- Cc1nc(C#N)cs1 + O[N+](=O)[O-] ⇌ Cc1nc(C#N)c([N+](=O)[O-])s1 + O: nitration of the aromatic ring with nitric acid; -19.1; -17.9
- Cc1nc(C#N)cs1 + C ⇌ C#N + Cc1csc(C)n1: exchange of groups with methane; 5.0; 4.4
- Cc1nc(C#N)cs1 + ClCl ⇌ N#Cc1csc(CCl)n1 + Cl: chlorination of a saturated carbon; -24.6; -23.6
- Cc1nc(C#N)cs1 + O ⇌ Cc1nc(C(N)=O)cs1: addition of water to the C≡N bond; -23.6; -12.4
- Cc1nc(C(C)(C)C)cs1 + ClCl ⇌ Cc1nc(C(C)(C)CCl)cs1 + Cl: chlorination of a saturated carbon; -31.3; -30.7
- Cc1nc(C(C)(C)C)cs1 + O[N+](=O)[O-] ⇌ Cc1nc(C(C)(C)C)c([N+](=O)[O-])s1 + O: nitration of the aromatic ring with nitric acid; -22.6; -20.7
- Cc1nc(C(C)(C)C)cs1 + C ⇌ CC(C)C + Cc1csc(C)n1: exchange of groups with methane; 2.7; 0.5
- Cc1nc(C(C)(C)C)cs1 + ClCl ⇌ Cc1nc(C(C)(C)C)c(Cl)s1 + Cl: chlorination of the aromatic ring; -24.5; -23.9


## Conformers (computed, gas phase, atoms numbered as in the SMILES, hydrogens last, from a machine-learned potential, ±0.1 kcal/mol)

### CC(C)OC(=O)CF

conformer,shape,relative energy (kcal/mol)
1,C1-C2-O4-C5 81°; C2-O4-C5-O6 1°; O4-C5-C7-F8 -179°,0.00
2,C1-C2-O4-C5 156°; C2-O4-C5-O6 -1°; O4-C5-C7-F8 0°,0.07
The text goes on here.


Home Care Services in Herndon VA: Taking Care of Yourself

Home Care Services in Herndon VA: Taking Care of Yourself


Adding Balance to Your Day

Everything in life is about balance. If you’re eating too much junk food, you’re not giving your body the nutrients it needs. Your body and your brain need other types of balance, too. When you’re giving yourself what you need and what you want, in moderation, you’re going to feel that even balance.


Resting When You Can

Plenty of caregivers run themselves into the ground trying to do everything all the time. But that might mean that you’re not getting the rest that you need in order to keep going. Check your sleep habits and adjust what you can so that you’re getting enough quality sleep to recharge you.

/*
## Conformers of ON[C@@H]1NCN[C@H]2CCCCS[C@H]12, computed (isolated molecules, atoms numbered as in the SMILES, hydrogens last, ±0.1 kcal/mol)

conformer  shape                                                                                              energy above the lowest (kcal/mol)
1          H14-O1-N2-C3 86°; O1-N2-C3-N4 -75°; N2 on C3 axial; C8 on C7 equatorial; S12 on C13 equatorial     0.00
2          H14-O1-N2-C3 -114°; O1-N2-C3-N4 -153°; N2 on C3 axial; C8 on C7 equatorial; S12 on C13 equatorial  0.80
3          H14-O1-N2-C3 124°; O1-N2-C3-N4 64°; N2 on C3 axial; C8 on C7 equatorial; S12 on C13 equatorial     2.54
4          H14-O1-N2-C3 -123°; O1-N2-C3-N4 -62°; N2 on C3 axial; C8 on C7 equatorial; S12 on C13 equatorial   2.71
*/
-- end --


Processing Your Feelings

Caregiving brings up a lot of different emotions and if you’re ignoring them or trying to shove them to the side, you might be surprised at what happens. You have to deal with your feelings in order to manage them. When you’re not processing them, they’re going to show up more forcefully in inappropriate ways.


Disengaging from What Causes You Stress

Life is full of the stress of all sorts, so you’re not going to be able to completely rid your life of all stress. What you can do, though, is to remove the sources of excessive stress from your life. As you remove aspects of your life that give you stress you don’t need, you can focus on managing those parts of your life that truly require your attention.


Appreciating What You Do

There’s an awful lot that you do as a caregiver, even if you don’t fully see what that means to the people in your life. Odds are very good that you’re being too tough on yourself and expecting more than you would of anyone else. Taking some time away with the help of elder care providers allows you to regain the perspective you need to appreciate all that you do.

If you’re not doing at least some of these things regularly, you might want to look at how to add a few of them to your self-care plan. Taking care of yourself allows you to take better care of those you love and those who need you the most.

Are you or a loved-one considering Home Care Services in Herndon, VA?  Please call the caring staff at Medical Professionals On Call today. Contact: 703-273-8818

Michelle DeFilippis